What is the multiple response questions in Digiexam?
There are 2 types of multiple choice questions, "Multiple Choice Question" and "Multiple Response Answers". Multiple-choice questions in Digiexam are answered by choosing one or more answer options. The multiple response question allows numerous answer alternatives. This should be used when a question has one or more answers that are correct.
When using score based grading, multiple response questions are automatically graded. When using a grading rubric, the multiple response questions are not automatically graded.
Multiple choice question
In the "Multiple choice question" question type, the student can only choose one correct answer, just as one can only choose one correct answer in the test template.
Figure 1
Figure 2
Multiple response question
The question type "Multiple response question" means that the student can choose as many correct answers as they choose in the exam template. It is a crossword question with two or more options where one or more correct answers can be found. These questions are corrected automatically. With this, you can also limit how many boxes the students can choose.
Grading options for "Multiple response question"
There are three grading options for multiple response questions:
The difference between "Multiple choices" and "Multiple response question" can be seen further down in the image example, where it can be seen that on "Multiple choices" only one option can be selected, while on "Multiple response question" you decide in the test template how many can be checked in.
All or Nothing
The student must check all correct alternatives to get the max points. If the student misses any of the correct alternatives, or checks any of the incorrect ones, the student is awarded zero points.
In figure 2 below there is an example of a multiple response question in the edit view of an exam with the grading option All or nothing activated.
Figure 3
The examples below are based on the question in figure 3.
- Example 1: Student 1 selects Physics and Chemistry = 2 points
- Example 2: Student 2 selects Physics and Literature = 0 points
- Example 3: Student 3 selects Literature and Medicine = 0 points
- Example 4: Student 4 selects Physics = 0 points
Right Minus Wrong
The student gets plus points for each correct alternative and a minus score for each incorrect alternative. Each alternative is worth the maximum score for the question divided by the number of correct alternatives. The lowest score awarded is zero, so it is not possible to receive minus points (for example -1) for a question.
Figure 3 below shows an example of a multiple response question that is added to the edit view for an exam with the grading option Right minus wrong.
Figure 4
The examples below are based on the question in Figure 4.
- Example 1: Student 1 selects Stockholm, London and Copenhagen = 3 points
- Example 2: Student 2 selects Stockholm = 1 point
/*
## Crystal structures (computed, ±0.05 eV per atom)

K2HBrO
Space group P2_1/m (No. 11), 10 atoms in the conventional cell
Cell: a = 6.634 Å, b = 4.216 Å, c = 8.374 Å, β = 108.09 °
K ×2 at 0.7888 0.7500 0.5343; neighbours 3 O at 2.54–2.76 Å, 3 Br at 3.31–3.48 Å
K ×2 at 0.2048 0.2500 0.8832; neighbours 2 O at 2.73 Å, 4 Br at 3.29–3.43 Å
H ×2 at 0.6595 0.2500 0.2873; neighbours 1 O at 0.96 Å
Br ×2 at 0.6793 0.2500 0.8002; neighbours 7 K at 3.29–3.48 Å
O ×2 at 0.8122 0.2500 0.3274; neighbours 1 H at 0.96 Å, 5 K at 2.54–2.76 Å
Volume 111.3 Å³ per formula unit, formation energy -8.52 eV per formula unit

KZnH4Br3O2
Space group P2_1/c (No. 14), 44 atoms in the conventional cell
Cell: a = 6.609 Å, b = 12.244 Å, c = 11.004 Å, β = 117.17 °
K ×4 at 0.2294 0.8324 0.9955; neighbours 2 O at 2.73–2.82 Å, 7 Br at 3.33–3.93 Å
Zn ×4 at 0.4973 0.9251 0.7409; neighbours 1 O at 2.02 Å, 3 Br at 2.37–2.39 Å
H ×4 at 0.2775 0.2629 0.7937; neighbours 1 O at 0.99 Å
H ×4 at 0.3685 0.3393 0.9235; neighbours 1 O at 0.97 Å
H ×4 at 0.9903 0.1365 0.7108; neighbours 1 O at 0.97 Å
H ×4 at 0.1307 0.1355 0.6321; neighbours 1 O at 0.97 Å
Br ×4 at 0.2714 0.3969 0.5202; neighbours 1 Zn at 2.39 Å, 3 K at 3.33–3.47 Å
Br ×4 at 0.8950 0.3922 0.8321; neighbours 1 Zn at 2.37 Å, 2 K at 3.39–3.64 Å
Br ×4 at 0.5713 0.1001 0.6728; neighbours 1 Zn at 2.39 Å, 2 K at 3.37–3.93 Å
O ×4 at 0.5946 0.8104 0.6460; neighbours 2 H at 0.97–0.99 Å, 1 Zn at 2.02 Å, 1 K at 2.82 Å
O ×4 at 0.9283 0.6839 0.8222; neighbours 2 H at 0.97 Å, 1 K at 2.73 Å
Volume 198.0 Å³ per formula unit, formation energy -14.28 eV per formula unit

KZnH6Br3
Space group P-1 (No. 2), 44 atoms in the conventional cell
Cell: a = 6.211 Å, b = 11.586 Å, c = 12.852 Å, α = 89.98 °, β = 89.96 °, γ = 78.62 °
K ×2 at 0.0882 0.2121 0.1470; neighbours 3 H at 2.86–2.88 Å, 6 Br at 3.35–3.53 Å
K ×2 at 0.4117 0.2878 0.6469; neighbours 3 H at 2.86–2.88 Å, 6 Br at 3.35–3.53 Å
Zn ×2 at 0.5226 0.9052 0.1007; neighbours 4 Br at 2.34–2.51 Å
Zn ×2 at 0.9781 0.5950 0.6006; neighbours 4 Br at 2.34–2.51 Å
H ×2 at 0.7653 0.3751 0.9974; neighbours 1 H at 0.74 Å
H ×2 at 0.7331 0.1236 0.4967; neighbours 1 H at 0.74 Å
H ×2 at 0.8264 0.9004 0.3509; neighbours 1 K at 2.87 Å
H ×2 at 0.6765 0.5982 0.8509; neighbours 1 K at 2.87 Å
H ×2 at 0.7886 0.9061 0.4061; neighbours 1 K at 2.86 Å
H ×2 at 0.7139 0.5928 0.9062; neighbours 1 K at 2.86 Å
H ×2 at 0.2695 0.5952 0.9526; neighbours 1 H at 0.74 Å
H ×2 at 0.2324 0.9062 0.4531; neighbours 1 H at 0.74 Å
H ×2 at 0.7839 0.1637 0.3101
H ×2 at 0.7148 0.3361 0.8106
H ×2 at 0.8834 0.1170 0.3193; neighbours 1 K at 2.88 Å
H ×2 at 0.6145 0.3821 0.8202; neighbours 1 K at 2.88 Å
Br ×2 at 0.6383 0.0986 0.0761; neighbours 2 Zn at 2.49–2.51 Å, 2 K at 3.44–3.53 Å
Br ×2 at 0.8618 0.4015 0.5765; neighbours 2 Zn at 2.49–2.51 Å, 2 K at 3.44–3.53 Å
Br ×2 at 0.2490 0.5651 0.7298; neighbours 1 Zn at 2.34 Å, 2 K at 3.35–3.38 Å
Br ×2 at 0.2518 0.9351 0.2302; neighbours 1 Zn at 2.34 Å, 2 K at 3.35–3.38 Å
Br ×2 at 0.6837 0.7544 0.6152; neighbours 1 Zn at 2.34 Å, 2 K at 3.42–3.47 Å
Br ×2 at 0.8170 0.7458 0.1152; neighbours 1 Zn at 2.34 Å, 2 K at 3.42–3.47 Å
Volume 226.7 Å³ per formula unit, formation energy -7.27 eV per formula unit

LaHBr2
Space group P6_3/mmc (No. 194), 8 atoms in the conventional cell
Cell: a = 4.081 Å, c = 13.886 Å
La ×2 at 0.0000 0.0000 0.2500; neighbours 3 H at 2.36 Å, 6 Br at 3.05 Å
H ×2 at 0.3333 0.6667 0.7500; neighbours 3 La at 2.36 Å
Br ×4 at 0.3333 0.6667 0.1103; neighbours 3 La at 3.05 Å
*/
- Example 3: Student 3 selects Stockholm and London = 2 points
- Example 4: Student 4 selects Stockholm, London and Milan = 2 points
- Example 5: Student 5 selects all options = 0 points
- Example 6: Student 6 selects no options = 0 points
- Example 7: Student 7 selects Milan, Barcelona and Munich = 0 points
Points per response
The student receives points for the correct answers only. The students do not receive deduction if they choose the wrong alternatives, and only gets points for the correctly chosen alternatives. In order not to give students the opportunity to choose all options and still get the maximum amount of points on the question, there is a function called Limited alternatives, where you can limit the student to a certain number of alternatives they can choose on that question.
Below is an example of a multiple-choice question that is added to the edit view for an exam with the grading option Points per Answer.
Figure 5
Note! In this example, the student is limited to max 3 alternatives.
- Example 1: Student 1 chooses Italy, Czechia and Luxembourg = 3 points
- Example 2: Student 2 chooses Chile, Czechia and Malaysia = 1 point
- Example 3: Student 3 chooses Chile and Malaysia = 0 points
- Example 4: Student 4 chooses no alternatives = o points
Multiple response- and choice question from a student's perspective
The student will see the same multiple response question structure whether the grading type is "All or nothing" or "Right minus error". See examples of multiple response questions when the student answers them in Figures 6 and 7 below.
Figure 6
Figure 7